Checking date: 19/04/2024

Course: 2024/2025

/*
Crystal structures (computed, ±5 kJ/mol per atom)

### Sm2PdGa12
Space group P4/nbm (No. 125), 30 atoms in the conventional cell
Cell: a = 6.017 Å, c = 15.391 Å
Sm ×4; neighbours 16 Ga at 3.14–3.98 Å, 1 Pd at 3.78 Å, 4 Sm at 4.25 Å
Ga ×4; neighbours 5 Ga at 2.41–2.60 Å, 4 Sm at 3.14 Å
Ga ×4; neighbours 5 Ga at 2.41–2.59 Å, 4 Sm at 3.36 Å
Ga ×8; neighbours 2 Pd at 2.53 Å, 7 Ga at 2.60–3.01 Å, 2 Sm at 3.21 Å
Ga ×8; neighbours 6 Ga at 2.55–3.00 Å, 2 Sm at 3.18–3.98 Å
Pd ×2; neighbours 8 Ga at 2.53 Å, 2 Sm at 3.78 Å
Volume 278.6 Å³ per formula unit, formation energy -727 kJ/mol
Same arrangement of atoms: Ce2NiGa12, Ce2CuGa12, Pr2NiGa12, Nd2PdGa12

### RhH12C8NO6
Space group Pnma (No. 62), 112 atoms in the conventional cell
Cell: a = 16.284 Å, b = 6.336 Å, c = 11.056 Å
H ×8; neighbours 1 C at 1.09 Å
H ×8; neighbours 1 C at 1.09 Å
H ×8; neighbours 1 C at 1.09 Å
H ×8; neighbours 1 C at 1.08 Å
H ×8; neighbours 1 C at 1.09 Å
H ×4; neighbours 1 C at 1.09 Å
H ×4; neighbours 1 C at 1.09 Å
Rh ×4; neighbours 2 C at 1.84 Å, 2 O at 2.05 Å
C ×4; neighbours 2 O at 1.22–1.29 Å, 1 C at 1.56 Å
C ×8; neighbours 3 H at 1.09 Å, 1 N at 1.49 Å
C ×4; neighbours 3 H at 1.08 Å, 1 N at 1.49 Å
C ×4; neighbours 3 H at 1.09 Å, 1 N at 1.49 Å
C ×4; neighbours 1 O at 1.14 Å, 1 Rh at 1.84 Å
C ×4; neighbours 1 O at 1.14 Å, 1 Rh at 1.84 Å
C ×4; neighbours 2 O at 1.23–1.29 Å, 1 C at 1.56 Å
N ×4; neighbours 4 C at 1.49 Å
O ×4; neighbours 1 C at 1.23 Å
O ×4; neighbours 1 C at 1.29 Å, 1 Rh at 2.05 Å
O ×4; neighbours 1 C at 1.14 Å
O ×4; neighbours 1 C at 1.14 Å
O ×4; neighbours 1 C at 1.22 Å
O ×4; neighbours 1 C at 1.29 Å, 1 Rh at 2.05 Å
Volume 285.2 Å³ per formula unit, formation energy -1387 kJ/mol

### Mo3WSe4S4
Space group P3m1 (No. 156), 12 atoms in the conventional cell
Cell: a = 3.208 Å, c = 34.034 Å
Mo ×1; neighbours 6 S at 2.41 Å
Mo ×1; neighbours 6 Se at 2.51 Å
Mo ×1; neighbours 6 Se at 2.51 Å
W ×1; neighbours 6 S at 2.42 Å
Se ×1; neighbours 3 Mo at 2.51 Å
Se ×1; neighbours 3 Mo at 2.51 Å
Se ×1; neighbours 3 Mo at 2.51 Å
Se ×1; neighbours 3 Mo at 2.51 Å
S ×1; neighbours 3 W at 2.42 Å
S ×1; neighbours 3 Mo at 2.41 Å
S ×1; neighbours 3 Mo at 2.41 Å
S ×1; neighbours 3 W at 2.42 Å
Volume 303.4 Å³ per formula unit, formation energy -942 kJ/mol

### Mg2Co3WS8
Space group R-3m (No. 166), 42 atoms in the conventional cell
Cell: a = 6.985 Å, c = 17.285 Å
Mg ×6; neighbours 4 S at 2.41 Å
Co ×9; neighbours 6 S at 2.30–2.32 Å
W ×3; neighbours 6 S at 2.43 Å
S ×18; neighbours 2 Co at 2.30 Å, 1 Mg at 2.41 Å, 1 W at 2.43 Å
S ×6; neighbours 3 Co at 2.32 Å, 1 Mg at 2.42 Å
Volume 243.5 Å³ per formula unit, formation energy -962 kJ/mol
Same arrangement of atoms: Mg2NiMn3S8, Li2V3WO8, Mg2In3TiS8, Mg2ScMo3S8

-----

## Relaxed crystal structure (computed, ±0.03 eV per atom)

Li2Ni3FeO8
Space group C2/m (No. 12), 28 atoms in the conventional cell
Cell: a = 9.961 Å, b = 5.579 Å, c = 5.750 Å, β = 124.24 °
Li ×4; neighbours 6 O at 2.05–2.14 Å
Fe ×2; neighbours 6 O at 1.86 Å
Ni ×4; neighbours 6 O at 1.90–2.09 Å
Ni ×2; neighbours 6 O at 1.87 Å
O ×4; neighbours 3 Ni at 1.87–1.90 Å, 2 Li at 2.14 Å
O ×8; neighbours 1 Fe at 1.86 Å, 2 Ni at 1.87–2.09 Å, 1 Li at 2.05 Å
O ×4; neighbours 1 Fe at 1.87 Å, 2 Ni at 1.91 Å, 2 Li at 2.12 Å
Volume 132.1 Å³ per formula unit, formation energy -18.66 eV per formula unit
*/
Back to the piece.

Techniques and tools for designing electronic systems
Master in Electronic Systems Engineering (Plan: 327 - Estudio: 304)


Department assigned to the subject: Electronic Technology Department

Type: Compulsory
ECTS Credits: 6.0 ECTS


Requirements (Subjects that are assumed to be known)
Bachelor courses closely related to the design, modelling and description of electronic systems.
SKILLS Having the required knowledge and understanding that provide a basis or opportunity for originality in developing and / or applying ideas, often within a research context. Students should be able to apply their knowledge and shoulod have the ability to solve problems in new or unfamiliar environments within broader (or multidisciplinary) contexts related to their field of study. Students should be able to integrate knowledge and handle complexity, and formulate judgments based on information that, being incomplete or limited, includes thoughts about social and ethical responsibilities linked to the application of their knowledge and judgments. Developing concise, clear and justified documentation and specifing the work to be done for the development, integration and implementation of complex and high added value electronic systems. Ability to conceive, design, implement and maintain an electronic system in a specific application. Acquire skills for understanding new technologies in use in electronic systems, and their proper use and integration to solve new problems or applications. Adopting the scientific method as a fundamental working tool in both professional and research carrers. Ability to design electronic systems at the behavioral level, from a set of certain specifications, such as at system level, using modeling and simulation tools, such as at subsystem level, using hardware description languages. Ability to handle tools, techniques and methodologies for designing advanced electronic systems or subsystems Ability to design a device, system or application that meets a given specification, using a systematic and multidisciplinary approach and integrating modules and advanced tools that are specific to the field of Electronic Engineering . LEARNING OUTCOMES The students passing this course should be able to: - Develop behavioral models of electronic systems and circuits, either for conception and design within a larger system and that can be multidisciplinary, either for experimental verification. - Capture the specifications of an electronic system capable of implementing the established functionality to a system, device, or application specific, identifying the required electronic subsystems (analog and digital) and specifing each of of them. - Understand and apply top / down design techniques to Electronic Systems, both the strategies and the techniques in use for digital and analog electronic systems, using MATLAB / SIMULINK. - Know (in-depth) the modeling and simulation tool MATLAB / SIMULINK , including those advanced utilities such as cosimulation digital architectures described in VHDL or VERILOG with other multidisciplinary systems. - Skillfully use of signal processing and analysis techniques, including linear system tools, modulation techniques and sampling and quantization processes, in complex electronic systems. In-depth Knowledge and application of automatic control techniques to electronic systems environment. - Know (in-depth) the description tools for random electronic signals (thermal noise , shot, quantization noise) and to evaluate the influence of noise in electronic systems. Using low noise design techniques.
Skills and learning outcomes
Description of contents: programme
Description of Contents: The existing top-down design methodologies for electronic systems are described in this course, where the electronic system is considered as a part of a whole system, device, or application that can be highly complex and / or multidisciplinary, going from specifications capturing, to subsystems/blocks/circuits identification and specification). The advanced tools and techniques for signal processing and system analysis are required to apply those methodologies: Spectral analysis of signals (DFT , FFT, spectral estimation, windows, power spectral density), discrete to continuous systems conversion (residues, invariance impulse principle) applied to digital signal processing, statistical processing of sampled and continuous signals, quantization error analysis, processing and simulation, shot and thermal noise. Furthermore, the design methodology for the integration of electronic circuits and systems is presented, providing an overview of the available resources and technologies, both general purpose (microprocessors, DSPs ) and specific purpose (ASICs, FPGAs), analog, digital and mixed-signal, through specific case studies. The tools supporting the design flow are also presented for different levels of abstraction, including behavioural simulation tools (Matlab / Simulink-specific, such as System Identification Toolbox Toolboxes), high-level synthesis tools (such as Xilinx system Generator), which allow to synthesize a digital circuit from a behavioural model, Hardware -In- the- Loop (HIL) debugging, combining an emulated processing system with other blocks and systems, and the tools that allow the hardware description of digital, analog and mixed-signal circuits (VHDL, Verilog, Verilog A). Syllabus: T1. Electronic Systems Overview - Goals and Strategy, Application examples - Tools, Partitioning and Testing T2. Design Flow and Development techniques of an electronic system - HW Prototyping techniques - Basic Design Flow. Reference for IC design and embedded systems - Modelling, CAD and EDA tools - Design flows T3. Review of Electronic Signals and Systems - Digital Signal Processing Review - Taxonomy of signals and systems - Some useful signals - Common Units - Introduction to DSP and Applications - Z Transform - Nonlinear systems T4. Power spectrum and Frequency Response FFT algorithm - Power Spectrum Estimation - Digital Signal Processing, frequency domain T5. Modelling of Sampled systems - Uniform sampling, decimation, interpolation - Multirate systems - Irregular sampling - Continuous-/Discrete-Time mapping - Numerical Solvers T6. Modelling of Noise and Quantization error - Random Signals and Stochastic Processes. - Filtered noise - Quantization error - Oversampling - Dithering T7. Digital Filters - IIR filters. Analog filter digitalization - FIR filters. T8. System Identification T9. Modelling and Specifying Digital Functions - Data representation and operation implementation Final Project: from behavioural to circuit description, practical example of behavioural modelling and high-level synthesis - Practical project using Matlab and Xilinx System Generator Bibliography: The bibliography shown below is not complete. Given the variety of topics, specific bibliography will be proposed during the course
Learning activities and methodology
LEARNING ACTIVITIES Lectures Theoretical and practical classes Practical classes TEACHING METHODOLOGIES Teacher explanations supported with audiovisual media and information technology, in which the main concepts of the subject are developed and the reference literature is provided to supplement student learning. Demonstration of practical cases, problems, etc.. The cases are posed by the teacher and solved individually or in groups with support of information technology
Assessment System
  • % end-of-term-examination 35
  • % of continuous assessment (assigments, laboratory, practicals...) 65

Calendar of Continuous assessment

Basic Bibliography
  • Ingle, Vinay K., Proakis, John G.. Digital signal processing using MATLAB . Ed. Brooks/Cole . 2000
  • Maloberti, Franco. Understanding Microelectronics: A Top-Down Approach. Ed. John Wiley & Sons. 2012
  • Oppenheim, Alan V; Schafer, Ronald W. (1938- ); Buck, John R. Discrete-Time Signal Processing, 2e. Prentice-Hall International . 1999
Recursos electrónicosElectronic Resources *
Additional Bibliography
  • Monson H. Hayes. Statistical Digital Signal Processing and Modeling. Ed. John Wiley & Sons,. 1996
  • Oppenheim, Alan V., Willsky, Alan S., Young, Ian T.. Signals and systems . Prentice-Hall International . 1983
Recursos electrónicosElectronic Resources *
(*) Access to some electronic resources may be restricted to members of the university community and require validation through Campus Global. If you try to connect from outside of the University you will need to set up a VPN

The course syllabus may change due academic events or other reasons.